Serve vLLM on Union Actors for Named Entity Recognition#

This tutorial demonstrates how to deploy an automated, low-latency, named entity recognition workflow. Given some unstructured text, this workflow will locate and classify named entities using an LLM. In order to minimize latency, we will use Union actors which allow for container and environment reuse between tasks that need to maintain state. To further maximize inference efficiency, we will serve a Hugging Face model on our actor using vLLM. vLLM achieves state-of-the-art throughput with dynamic batching and caching mechanisms that maximize GPU utilization and reduces redundant computations.

Run on Union Serverless

Create an account

Once you have a Union account, install union:

pip install union

Then run the following commands to run the workflow:

git clone
cd unionai-examples/tutorials/vllm_serving_on_actor
union run --remote upstream_wf
# follow the example below to create secrets before running this command
union run --remote ner_wf

The source code for this tutorial can be found here .

Flyte Deck Example

Creating Secrets to Pull Hugging Face Models#

Next comes a table of results. The text continues afterwards.
____________
Relaxed crystal structure (calculated, from a machine-learned potential, ±0.05 eV/atom)

EuSi2
Space group I4_1/amd (No. 141), 12 atoms in the conventional cell, origin choice 2
Cell: a = 4.254 Å, c = 13.677 Å
Eu ×4 at 0.0000 0.7500 0.1250
Si ×8 at 0.5000 0.2500 0.0410
Volume 61.9 Å³ per formula unit, formation energy −0.488 eV/atom
Same arrangement of atoms: LaSi2, SrSi2, CaSi2, NdSi2
____________

In this example we will use the google/gemma-7b-it as it was fine-tuned on instruction-following datasets, allowing it to handle conversational contexts. For our workflow to download the google/gemma-7b-it model, we need to sign in to Hugging Face, accept the license for google/gemma-7b-it, and then generate an access token.

Then, we securely store our access token using the union CLI tool:

union create secret HF_TOKEN

and paste the access token when prompted.

With our Hugging Face credentials set up and saved on Union, we can import our dependencies and set some constants that we will use for our vLLM server and for saving the results:

import os
from textwrap import dedent
from typing import Tuple, List
from flytekit import ImageSpec, workflow, Secret, PodTemplate, kwtypes
from flytekit.extras.accelerators import A10G
from flytekitplugins.awssagemaker_inference import BotoConfig, BotoTask
from kubernetes.client import V1Toleration
from kubernetes.client.models import (
from langchain_core.pydantic_v1 import BaseModel, Field
from langchain_openai import ChatOpenAI
from langchain_core.messages import HumanMessage
from import ActorEnvironment
from utils import TextSample, TextSampleArtifact
# Define a port and s3 locations
PORT = 8000
S3_BUCKET = "your_s3_bucket"
S3_DIRECTORY = "your/s3/directory"

Upstream Workflow that Outputs Text#

Before we get to our vLLM server, we will mock up some upstream process that creates our text we want to perform NER over. For the sake of example, we will randomly select a sentence from a small set of text samples. Our workflow will run on a schedule and return a TextSample dataclass that is annotated with a TextSampleArtifact Union artifact. By using Union artifacts, we can have Union automatically trigger our downstream vLLM inference workflow automatically while maintaining data lineage between workflows.

from dataclasses import dataclass
from flytekit import Artifact

class TextSample:
    id: str
    body: str

TextSampleArtifact = Artifact(name="text_sample")
import random
from typing import Annotated
from flytekit import task, workflow
from utils import TextSample, TextSampleArtifact

def get_text() -> TextSample:
    text_samples = {
        "1": "Elon Musk, the CEO of Tesla, announced a partnership with SpaceX to launch satellites from Cape Canaveral in 2024.",
        "2": "On September 15th, 2023, Serena Williams won the U.S. Open at Arthur Ashe Stadium in New York City.",
        "3": "President Joe Biden met with leaders from NATO in Brussels to discuss the conflict in Ukraine on July 10th, 2022.",
        "4": "Sundar Pichai, the CEO of Google, gave the keynote speech at the Google I/O conference held in Mountain View on May 11th, 2023.",
        "5": "J.K. Rowling, author of the Harry Potter series, gave a talk at Oxford University in December 2019.",
    id = random.choice(list(text_samples.keys()))
    return TextSample(id=id, body=text_samples[id])

def upstream_wf() -> Annotated[TextSample, TextSampleArtifact]:
    return get_text()

Separately, we can define launch plans that will run our upstream workflow on a schedule and automatically run our downstream ner_wf upon the creation of a TextSampleArtifact artifact.

from datetime import timedelta from flytekit import LaunchPlan, FixedRate from
union.artifacts import OnArtifact

from ner import TextSampleArtifact, ner_wf, upstream_wf

upstream_lp = LaunchPlan.get_or_create(
    workflow=upstream_wf, name="upstream_lp", schedule=FixedRate(duration=timedelta(minutes=1))

ner_lp = LaunchPlan.get_or_create(
    workflow=ner_wf, name="ner_lp_v4", trigger=OnArtifact(trigger_on=TextSampleArtifact)

Now, let’s look into how we can create our downstream ner_wf workflow for named entity recognition.

Defining a Container Image#

To allow our remote vLLM server to use all the dependencies we previously imported, we need to define a container image. Rather than writing a Dockerfile, we can define our dependencies within an ImageSpec. This ImageSpec installs all our packages ontop of a base image that already contains the latest version of flytekit. We also include the build-essential APT package which is necessary for vllm.

image = ImageSpec(

Actor Deployment#

There are multiple ways we can run an external server on a Flyte task, however in this example we will use an init container within a Kubernetes pod. Init containers are specialized containers that run before the main application containers in a Pod. They are used to perform setup or initialization tasks that need to be completed before the main containers start. We will have our actor environment handle creating the primary container which will handle calling the vLLM server. This container will that will sit beside our init container in a pod on our cluster.

For Kubernetes-level configuration like this, we can use PodTemplates. In this PodTemplate we expose port 8000 for communication between our init container and primary container. We can also add tolerations and a node_selector in order to target a L4 GPU. Finally, we add a command which loads our Hugging Face token as en environment variable and starts serving a google/gemma-7b-it model.

start_vllm_server = """\
from flytekit import current_context;\
import os;\
import subprocess;\

os.environ['HF_TOKEN'] = current_context().secrets.get(key='HF_TOKEN');\[\
    'python', '-m', 'vllm.entrypoints.openai.api_server',\
pod_template = PodTemplate(
                        "cpu": "2",
                        "memory": "10Gi",
                        "": "1",
                        "cpu": "2",
                        "memory": "10Gi",
                        "": "1",
                    http_get=V1HTTPGetAction(port=PORT, path="/health"),
        node_selector={"": "nvidia-tesla-l4"},

Notice the inclusion of secret_requests in the ActorEnvironment which allows us to target our Hugging Face token in the PodTemplate command. For this example we will just use one actor replica, which means all requests will go through the same vLLM server, however more replicas can be created if desired. We will also set a “time to live” of 5-minutes using ttl_seconds which controls how long the actor stays alive after the last task it processes.

actor_env = ActorEnvironment(

Named Entity Recognition Task#

This is where the core logic of our workflow takes place. We set some environment variables directing langchain to our vLLM server, define the output format using pydantic, and insert our text into a named entity recognition prompt. The output of this task is a json string containing the named entities in the text, and the location for which the string should be saved.

def ner(text: TextSample) -> Tuple[str, str]:
    # Set up the environment for the local vLLM server
    os.environ["OPENAI_API_KEY"] = "EMPTY"  # vLLM doesn't require an API key
    os.environ["OPENAI_API_BASE"] = (
        f"{PORT}/v1"  # Update with your vLLM server address

    # Define the Pydantic model for structured output
    class EntityExtraction(BaseModel):
        persons: List[str] = Field(description="List of person names")
        organizations: List[str] = Field(description="List of organization names")
        locations: List[str] = Field(description="List of location names")
        dates: List[str] = Field(description="List of dates")

    # Create a ChatOpenAI instance configured to use the local vLLM server
    model = ChatOpenAI(model="google/gemma-7b-it", temperature=0)

    # Create a model with structured output
    ner_model = model.with_structured_output(EntityExtraction)
    prompt = f"""
        Extract all named entities such as persons, organizations, locations, and dates from the following text:


        Provide your response as a structured output matching the EntityExtraction schema.
    response = ner_model.invoke([HumanMessage(content=dedent(prompt))])

    return f"{S3_DIRECTORY}/{}/named_entities.json", response.json()

Saving the NER Result#

We can efficiently save the results to S3 using the Boto agent which is part of the AWS Sagemaker integration and can invoke any boto3 method.

put_object_config = BotoConfig(
        "Bucket": "{inputs.bucket}",
        "Key": "{inputs.key}",
        "Body": "{inputs.body}",
    images={"primary_container_image": image},
put_object_task = BotoTask(
    inputs=kwtypes(bucket=str, key=str, body=str),

Constructing the Final Workflow#

The text is interrupted here by a table of results:
## Median bond lengths in relaxed crystals (computed)

Nd(III)–S: neighbours 6; average length, median 2.82 Å; average length, middle 80% 2.79–2.84 Å; crystals 12; example MgNd2S4. Nd(III)–S: neighbours 8; average length, median 2.94 Å; average length, middle 80% 2.92–2.98 Å; crystals 13; example CdNd2S4.


## Reactions of solids, 0 K

2 Nd2S3 + 3 ZrF4 ⟶ 4 NdF3 + 3 ZrS2   -217 ± 60 kJ/mol
3 BeCl2 + 2 GdN ⟶ Be3N2 + 2 GdCl3   -455 ± 40 kJ/mol
2 AgF + BeI2 ⟶ 2 AgI + BeF2   -541 ± 5 kJ/mol
AlBr3 + ScCl3 ⟶ AlCl3 + ScBr3   27 ± 6 kJ/mol


## Crystal structures of MgNd2S4 (±5 kJ/mol)

a) P-1, 163.6 Å³ per formula unit, relative energy 61.1 kJ/mol
   Nd: 7 S at 2.71–3.77 Å
   Mg: 5 S at 2.48–2.65 Å
   S: 0 to 2 Mg at 2.48–2.65 Å, 3 to 4 Nd at 2.71–3.77 Å

b) Pnma, 171.9 Å³ per formula unit, relative energy 58.9 kJ/mol
   Nd: 6 S at 2.70–2.91 Å
   Mg: 5 S at 2.52–2.64 Å
   S: 0 to 3 Mg at 2.52–2.64 Å, 2 to 4 Nd at 2.70–2.91 Å

c) Pca2_1, 159.2 Å³ per formula unit, relative energy 0.0 kJ/mol
   Nd: 6 to 7 S at 2.72–3.07 Å
   Mg: 6 S at 2.51–2.79 Å
   S: 1 to 2 Mg at 2.51–2.79 Å, 3 to 4 Nd at 2.72–3.07 Å

d) P2_1/c, 165.1 Å³ per formula unit, relative energy 30.6 kJ/mol
   Nd: 7 S at 2.77–3.37 Å
   Mg: 4 S at 2.35–2.47 Å
   S: 1 Mg at 2.35–2.47 Å, 3 to 4 Nd at 2.77–3.37 Å

e) Pnma, 183.2 Å³ per formula unit, relative energy 20.8 kJ/mol
   Nd: 6 S at 2.78–2.87 Å
   Mg: 4 S at 2.38–2.47 Å
   S: 1 Mg at 2.38–2.47 Å, 3 Nd at 2.78–2.87 Å

f) Fd-3m, 182.2 Å³ per formula unit, relative energy 37.2 kJ/mol
   Nd: 6 S at 2.81 Å
   Mg: 4 S at 2.50 Å
   S: 1 Mg at 2.50 Å, 3 Nd at 2.81 Å

g) I-42d, 146.8 Å³ per formula unit, relative energy 16.1 kJ/mol
   Nd: 8 S at 2.75–3.11 Å
   Mg: 4 S at 2.61 Å
   S: 1 Mg at 2.61 Å, 4 Nd at 2.75–3.11 Å


## Crystal structures of NdS2 (±0.5 kcal/mol)

a) P2_1/c, 63.4 Å³ per formula unit, relative energy 0.0 kcal/mol
   Nd: 9 S at 2.81–3.12 Å
   S: 1 S at 2.13 Å, 4 Nd at 2.82–3.12 Å
   S: 5 Nd at 2.81–3.07 Å
b) Pm, 69.8 Å³ per formula unit, relative energy 11.5 kcal/mol
   Nd: 8 S at 2.76–2.97 Å
   Nd: 8 S at 2.78–3.13 Å
   S: 1 S at 2.11 Å, 4 Nd at 2.96–3.13 Å
   S: 4 Nd at 2.78–2.83 Å
   S: 4 Nd at 2.76–2.87 Å
c) P4/nmm, 62.1 Å³ per formula unit, relative energy 6.4 kcal/mol
   Nd: 9 S at 2.87–2.96 Å
   S: 5 Nd at 2.87–2.89 Å
   S: 4 Nd at 2.96 Å


## Relaxed crystal structures (±0.03 eV per atom)

NdSO
Space group Cmce (No. 64), 24 atoms in the conventional cell
Cell: a = 12.763 Å, b = 5.788 Å, c = 5.782 Å
Nd ×8; neighbours 4 O at 2.32–2.36 Å, 4 S at 3.06 Å
S ×8; neighbours 1 S at 2.09 Å, 4 Nd at 3.06 Å
O ×8; neighbours 4 Nd at 2.32–2.36 Å
Volume 53.4 Å³ per formula unit, formation energy -8.72 eV per formula unit

---

Nd2S3O12
Space group C2/c (No. 15), 68 atoms in the conventional cell
Cell: a = 21.368 Å, b = 6.656 Å, c = 6.871 Å, β = 107.06 °
Nd ×8; neighbours 9 O at 2.36–2.75 Å
S ×4; neighbours 4 O at 1.46–1.49 Å
S ×8; neighbours 4 O at 1.45–1.50 Å
O ×8; neighbours 1 S at 1.49 Å, 2 Nd at 2.43–2.64 Å
O ×8; neighbours 1 S at 1.46 Å, 1 Nd at 2.36 Å
O ×8; neighbours 1 S at 1.46 Å, 1 Nd at 2.46 Å
O ×8; neighbours 1 S at 1.50 Å, 2 Nd at 2.44–2.50 Å
O ×8; neighbours 1 S at 1.45 Å, 1 Nd at 2.40 Å
O ×8; neighbours 1 S at 1.47 Å, 2 Nd at 2.43–2.75 Å
Volume 233.6 Å³ per formula unit, formation energy -40.98 eV per formula unit


## Crystal structures of Nd3SbO7 (±1.7 kcal/mol)

a) Cmcm, 153.2 Å³ per formula unit, relative energy 0.7 kcal/mol; a = 10.840 Å, b = 7.440 Å, c = 7.600 Å

Finally, we reach the ner_wf which we originally referenced in the aforementioned ner_lp. Here we query for the TextSampleArtifact artifact created by our upstream process, pass the TextSample to our NER actor, and push the result to S3 so it is available to other applications in our stack.

def ner_wf(text: TextSample = TextSampleArtifact.query()):
    file_name, named_entities = ner(text=text)
    put_object_task(bucket=S3_BUCKET, key=file_name, body=named_entities)

To register and activate this LaunchPlan we run:

union register tutorials/vllm_serving_on_actor/
union launchplan ner_lp --activate
union launchplan upstream_lp --activate

The upstream workflow will run on its configured scedule, triggering the NEW workflow until the launch plans are deactivated either in the UI or using:

union launchplan ner_lp --deactivate
union launchplan upstream_lp --deactivate